== Data ==
<<<
# Calculated bonds broken and formed (gas phase, 298.15 K, bond dissociation enthalpies in kcal/mol, from a machine-learned potential, ±0.6 kcal/mol)

COC(=O)c1cccnc1N=[N+]=[N-] + N (ammonia) -> [N-]=[N+]=Nc1ncccc1C(N)=O + CO (methanol); broken C-O in COC(=O)c1cccnc1N=[N+]=[N-] 98.6, N-H in N (ammonia) 107.2; formed C-N in [N-]=[N+]=Nc1ncccc1C(N)=O 101.6, O-H in CO (methanol) 104.7; ΔH 205.8 - 206.3 = -0.5 kcal/mol

FC(F)(F)c1ccc(-c2ccncc2)s1 + C (methane) -> Cc1ccncc1 + FC(F)(F)c1cccs1 (2-trifluoromethylthiophene); broken C-C in FC(F)(F)c1ccc(-c2ccncc2)s1 122.7, C-H in C (methane) 104.7; formed C-C in Cc1ccncc1 103.3, C-H in FC(F)(F)c1cccs1 (2-trifluoromethylthiophene) 118.1; ΔH 227.4 - 221.4 = 6.0 kcal/mol


Calculated enthalpies of isomers of C8H13NO (gas phase, 298.15 K, from a machine-learned potential, ±0.02 eV)

isomer: enthalpy above the lowest of these (eV)
- C=CN1C[C@@H](CC)CC1=O: 0.000
- C=C[C@@H]1CCN(C)C(=O)C1: 0.273
- O=C1CCCCN1C1CC1: 0.609


# Bond lengths and angles of OB(O)Nc1cccc2ccnnc12 (computed, gas phase, atoms numbered as in the SMILES, hydrogens last)

bond: length (Å)
- O1-B2: 1.366
- B2-O3: 1.372
- B2-N4: 1.425
- N4-C5: 1.385
- C5:C6: 1.378
- C6:C7: 1.413
- C7:C8: 1.370
- C8:C9: 1.414
- C9:C10: 1.403
- C10:C11: 1.372
- C11:N12: 1.356
- N12:N13: 1.303
- N13:C14: 1.356
- C14:C5: 1.435
- C14:C9: 1.413

angle: value (degrees)
- O1-B2-O3: 117.7
- O1-B2-N4: 120.7
- O3-B2-N4: 121.5
- B2-N4-C5: 130.7
- N4-C5-C6: 125.4
- N4-C5-C14: 116.5
- C6-C5-C14: 118.1
- C5-C6-C7: 120.5
- C6-C7-C8: 122.3
- C7-C8-C9: 118.7
- C8-C9-C10: 124.9
- C8-C9-C14: 119.8
- C10-C9-C14: 115.3
- C9-C10-C11: 118.2
>>>

== Task ==
Which lines further up have "Nc1ncccc1C" in them? List them unchanged.

== Answer ==
COC(=O)c1cccnc1N=[N+]=[N-] + N (ammonia) -> [N-]=[N+]=Nc1ncccc1C(N)=O + CO (methanol); broken C-O in COC(=O)c1cccnc1N=[N+]=[N-] 98.6, N-H in N (ammonia) 107.2; formed C-N in [N-]=[N+]=Nc1ncccc1C(N)=O 101.6, O-H in CO (methanol) 104.7; ΔH 205.8 - 206.3 = -0.5 kcal/mol

Using Apriori for Basket Analysis

Michael Le
3 min readDec 12, 2020


In this article, I will be walking you through the Apriori algorithm in order to do a Market Basket Analysis. This technique is commonly used by retailers and digital sellers to best recommend and display items that are most likely to be included in a basket if not already. The logic can be simplified as an if-else-then logic statement typically, but there are some other calculations made by the Apriori algorithm that we will cover in this article to better understand the recommendations.

Apriori — Understanding Association Rules

Let’s first understand what association rules are. Association rules are formed from a vector of transactions or otherwise known as an item set. If we define an item set as IS, then an IS is equivalent to:

IS = {Item 1, Item 2, Item 3, Item 4}

A transactions help make up item sets

The association rule is then defined as

X -> Y, where X is an component of IS, and Y is a component of IS

Metrics for Understanding


This is equivalent to seeing how popular an item set is based on the proportion of which an itemset appears. For example, let’s examine this transaction set:

Support formula is COUNT(X)/COUNT(TRANSACTIONS) where X is the itemset being evaluated, whether it’s one item or multiple.

Transaction 1 Beer, Chips, Pretzels
Transaction 2 Beer, Milk, Diapers
Transaction 3 Beer, Liquor, Diapers
Transaction 4 Diapers, Milk, Cereal
Transaction 5 Milk, Beer, Wine

The Support for beer, is 4/5 since or 80% since 80% of transactions have beer.

Can you calculate what the confidence of Milk is?

If you guessed 2/5 or 40% then you are correct!


Confidence is understanding how often an itemset combination shows up based on a determinant itemset or item. This may sound very confusing so let me explain with an example:

Let’s use the above transaction set once more. If we were to say, what is the confidence level of someone buying beer means they also buy diapers (sad parents out there?) then we would take the support of beer and diapers, divided by the support level for beer.

Using the above example we have the support level of beer and diapers as 2/5 or 40%, and the support level of beer as 80%, so therefore our confidence level in beer buyers buying diapers is 50% (40%/80%).


Lift is the equivalent to saying how likely item Y is purchased when item X is purchased or a metric to help determine power of association. If we look at the lift for beer with diapers as in how likely would someone buy diapers given that they’ve bought beer, then the calculation would fit into this formula:

Lift (X -> Y) = Support(X,Y)/Support(X)*Support(Y)

Lift (Beer -> Diapers) = Support(Beer, Diapers) / Support(Beer) * Support(Diapers)

Support(Beer, Diapers) = 2/5

Support(Beer) = 4/5

Support(Diapers) = 2/5

We then have 2/5 / (4/5 * 3/5) = 2/5 / (12/5) = 10/60 ~ 16.7%

How do we translate this? A lift value greater than 1 translates to the item very likely being purchased from left hand side (X). A value less than 1 means Y is more unlikely to bought if X is bought.

Example Support Discovery with Grocery Dataset in Python

Libraries used:

Importing and viewing dataset:

Checking most popular items (exploratory analysis):

Determining items with minimum support of 1%:

Increasing support to 5%:



Michael Le

Innovation focused product leader within the AI/ML and Data problem space.